View Full Version : I need help

10-24-2014, 11:09 AM
I need help I need peace of mind.. This has been really bothering me. This past Saturday, I went to a friend's house for a Halloween party. I went with my parents cause they're friends with my friends' parents. I am a 20 year old female and at the time I was taking 50mg of zoloft (now upped to 100mg). I started drinking around 8, and I didn't know then I couldn't drink with my medication. Anyway, from the start of the night I drank two glasses of wine, three regular bottles of Mike's Hard Lemonade, and 2 regular bottles smirnoff ice. from 8 to maybe around 1. I remember (I think) the entire night which with my weight of around 165 my bac would be like .012-.014%? I remember getting their, talking to people, trying to take selfies for some reason, and I remember going to the bathroom and falling lol. According to my parents, I was very happy and coherent. I remember texting my gf and I actually had perfect grammar. But I also remember going to bed. This is where it starts... I had a sexual thought about one of my good guy friends which really scared me. I remember thinking, "if I had the opportunity would I?" and then I thought "No way. that's gross." I went to the bathroom (this is where I fell) and I thought "How could I have this thought? He's like my brother!" and also, I need to point out, that I am gay. I was completely disgusted by this thought because I am in no way attracted to him. I remember laying down on the floor in front of my friend's fireplace. A bunch of us stayed the night, most people slept on this big couch. My friend I had thoughts about I think slept in between the couch and the foot rest on the floor and I was about maybe 2 feet away near the fire place. I think I was the first one to fall asleep cause I don't remember anyone else asleep before me. I even remember while I was laying in front of the fire my friend who hosted turned it off and I was disappointed cause I picked that spot because it was warm lol.

[a table of results, not part of this piece]
<<<
Bond dissociation enthalpies, calculated (gas phase, 298.15 K, machine-learned potential, ±0.6 kcal/mol):

C[Si](C)(C)c1ccc(Cc2ccccc2)[nH]1

bond: radicals formed, bond dissociation enthalpy (kcal/mol)
C-H: C[Si](C)(C)c1ccc([CH]c2ccccc2)[nH]1 + [H], 79.8
C-C: [CH2]c1ccc([Si](C)(C)C)[nH]1 + [c]1ccccc1, 88.5
C-Si: [CH3] + C[Si](C)c1ccc(Cc2ccccc2)[nH]1, 91.1
N-H: C[Si](C)(C)C1=CC=C(Cc2ccccc2)[N]1 + [H], 93.7
C-C: C[Si](C)(C)c1cc[c][nH]1 + [CH2]c1ccccc1, 98.7
C-H: [CH2][Si](C)(C)c1ccc(Cc2ccccc2)[nH]1 + [H], 100.9
C-H: C[Si](C)(C)c1ccc(Cc2c[c]ccc2)[nH]1 + [H], 112.5
C-H: C[Si](C)(C)c1ccc(Cc2[c]cccc2)[nH]1 + [H], 112.5
C-H: C[Si](C)(C)c1ccc(Cc2cc[c]cc2)[nH]1 + [H], 112.9
C-Si: C[Si](C)C + [c]1ccc(Cc2ccccc2)[nH]1, 113.1
C-H: C[Si](C)(C)c1[c]cc(Cc2ccccc2)[nH]1 + [H], 118.1
C-H: C[Si](C)(C)c1c[c]c(Cc2ccccc2)[nH]1 + [H], 118.9

CC(=O)C(=O)CN

C-H: CC(=O)C(=O)[CH]N + [H], 71.4
C-C: C[C]=O + NC[C]=O, 72.7
C-C: CC(=O)[C]=O + [CH2]N, 76.9
C-N: [CH2]C(=O)C(C)=O + [NH2], 78.7
C-C: [CH3] + NCC(=O)[C]=O, 84.6
C-H: [CH2]C(=O)C(=O)CN + [H], 95.1
N-H: CC(=O)C(=O)C[NH] + [H], 100.7

N#Cc1nnnn1C(=O)c1cc(O)nc2nc(F)ccc12

C-N: N#CC1=NN=N[N]1 + O=[C]c1cc(O)nc2nc(F)ccc12, 89.8
C-C: N#Cc1nnnn1[C]=O + Oc1c[c]c2ccc(F)nc2n1, 101.6
O-H: N#Cc1nnnn1C(=O)c1cc([O])nc2nc(F)ccc12 + [H], 102.5
C-H: N#Cc1nnnn1C(=O)c1cc(O)nc2nc(F)c[c]c12 + [H], 113.2
C-H: N#Cc1nnnn1C(=O)c1[c]c(O)nc2nc(F)ccc12 + [H], 115.1
C-H: N#Cc1nnnn1C(=O)c1cc(O)nc2nc(F)[c]cc12 + [H], 115.9
C-O: N#Cc1nnnn1C(=O)c1c[c]nc2nc(F)ccc12 + [OH], 116.5
C-F: N#Cc1nnnn1C(=O)c1cc(O)nc2n[c]ccc12 + [F], 126.1
C-C: [C]#N + O=C(c1cc(O)nc2nc(F)ccc12)n1[c]nnn1, 131.5

FC(F)c1nscc1Br

C-Br: FC(F)c1[c]csn1 + [Br], 82.8
C-H: F[C](F)c1nscc1Br + [H], 97.0
C-C: F[CH]F + Brc1[c]nsc1, 104.0
C-F: [F] + F[CH]c1nscc1Br, 109.3
C-H: FC(F)c1ns[c]c1Br + [H], 118.5

CC(OC(F)(F)F)C1CCCC1CNc1ccccc1

C-N: [CH2]C1CCCC1C(C)OC(F)(F)F + [NH]c1ccccc1, 73.6
C-C: CC(OC(F)(F)F)C1[CH]CCC1 + [CH2]Nc1ccccc1, 78.8
C-C: C[CH]OC(F)(F)F + [CH]1CCCC1CNc1ccccc1, 87.6
N-H: CC(OC(F)(F)F)C1CCCC1C[N]c1ccccc1 + [H], 87.8
C-H: CC(OC(F)(F)F)C1CCCC1[CH]Nc1ccccc1 + [H], 90.2
C-C: [CH3] + FC(F)(F)O[CH]C1CCCC1CNc1ccccc1, 90.6
C-H: CC(OC(F)(F)F)[C]1CCCC1CNc1ccccc1 + [H], 96.2
C-H: CC(OC(F)(F)F)C1CCC[C]1CNc1ccccc1 + [H], 96.7
C-H: CC(OC(F)(F)F)C1C[CH]CC1CNc1ccccc1 + [H], 97.5
C-H: CC(OC(F)(F)F)C1CC[CH]C1CNc1ccccc1 + [H], 97.9
C-H: CC(OC(F)(F)F)C1[CH]CCC1CNc1ccccc1 + [H], 97.9
C-H: C[C](OC(F)(F)F)C1CCCC1CNc1ccccc1 + [H], 98.5
C-O: C[CH]C1CCCC1CNc1ccccc1 + [O]C(F)(F)F, 101.3
C-N: CC(OC(F)(F)F)C1CCCC1C[NH] + [c]1ccccc1, 101.5
C-H: [CH2]C(OC(F)(F)F)C1CCCC1CNc1ccccc1 + [H], 103.5
C-O: CC([O])C1CCCC1CNc1ccccc1 + F[C](F)F, 105.2
C-H: CC(OC(F)(F)F)C1CCCC1CNc1[c]cccc1 + [H], 112.2
C-H: CC(OC(F)(F)F)C1CCCC1CNc1c[c]ccc1 + [H], 112.2
C-H: CC(OC(F)(F)F)C1CCCC1CNc1cc[c]cc1 + [H], 113.6
C-F: CC(O[C](F)F)C1CCCC1CNc1ccccc1 + [F], 128.4

COCC(F)C(=O)NCC(C)C

C-C: [CH2]NC(=O)C(F)COC + C[CH]C, 82.0
C-C: [CH2]OC + CC(C)CNC(=O)[CH]F, 83.4
C-O: [CH3] + CC(C)CNC(=O)C(F)C[O], 83.9
C-O: C[O] + [CH2]C(F)C(=O)NCC(C)C, 85.3
C-C: C[CH]CNC(=O)C(F)COC + [CH3], 89.1
C-C: COC[CH]F + CC(C)CN[C]=O, 89.3
C-H: COCC(F)C(=O)N[CH]C(C)C + [H], 94.0
C-H: COC[C](F)C(=O)NCC(C)C + [H], 94.2
C-H: CO[CH]C(F)C(=O)NCC(C)C + [H], 94.7
C-H: COCC(F)C(=O)NC[C](C)C + [H], 96.4
C-H: [CH2]OCC(F)C(=O)NCC(C)C + [H], 96.8
C-N: COCC(F)C([NH])=O + [CH2]C(C)C, 100.5
C-N: COCC(F)[C]=O + CC(C)C[NH], 101.3
C-H: [CH2]C(C)CNC(=O)C(F)COC + [H], 101.6
C-F: COC[CH]C(=O)NCC(C)C + [F], 108.7
N-H: COCC(F)C(=O)[N]CC(C)C + [H], 110.4
>>>

Anyway... I wake up the next morning, around 5am, everyone is still asleep. I had a terrible headache and I felt a little nauseous. I was still having bad anxiety about the thought I had the night before. I went to the kitchen for a couple of small glasses of water then I went to the restroom. After using the restroom I vomited a few times in the toilet. When I went back to lay down, my friend who I had the thoughts about had stolen my spot and blanket and I wanted to avoid him as much as possible so I just didn't go back to bed. Around 7 I called my dad to pick me up and he did. I went to bed again in my own bed and slept for a few hours.

Upon waking again in the early afternoon I began to have anxiety about "how could I think this thought about my friend? I didn't really want to, did I? No of course not. Oh my god, I have a girlfriend. I thought about cheating on my girlfriend?! No. No it was just a thought... but what if it wasn't?" you know, that thing people with anxiety disorders do. Eventually it had me so bad, that I started having suicidal thoughts. My dad took me to a mental health and substance abuse services facility Sunday night. That night I slept in the crisis place, where people who are suicidal stay. Then that next afternoon, they took me to csu, the crisis stabilization unit. This wasn't my first time in crisis or csu, I had been there for about 6 days 2 months ago. So this wasn't my first go round.

They upped my dose of zoloft from 50mg to 100mg and I started feeling rational and thinking rational. I thought "well, I didn't know I couldn't drink while on zoloft, and the alcohol makes me more anxious and turned the thought I normally would brush off into something bigger. No big deal." But of course, those infamous 'what if' scenarios started to creep into my head. My first thought was "What if I had actually done something with him and I don't remember?" and I started thinking "oh my gosh I'm a terrible person I'm a cheater! I don't deserve to have my gf" well after obsessing about that you know my mom talked to two of my friends at the party and don't remember me saying or doing anything and there was no supporting evidence of that so I started feeling better about that.

AND THEN I started thinking "BUT what if I did something like touched him inappropriately while he was sleeping and I didn't remember?" this is the most ridiculous of them all and I know that, but my mind is cruel and has a way of basically almost convincing me I did. And I thought "oh my gosh, I'm not just a terrible person, I'm a monster! I basically raped someone! How could I do that?!" Even if it's all in my head. And like... He had a little to drink but not as much as I me I don't think. And he would wake up if I supposedly "tried something" wouldn't he? And if I remember going to sleep what's the likely hood of me getting up and not remembering? I'm just so worried cause I don't drink alcohol a lot that was the first time I ever drank that much plus being on the zoloft I don't know what I could do I could have done anything! I don't feel physically anxious really anymore cause of the zoloft but it won't leave my mind.. I don't want to lose my friends or my girlfriend please help. It's probably all in my mind but I just need to let this out there and have opinions from other anxiety sufferers. I mean, the people at csu helped but their main focus was depression and my main problem is anxiety and didn't really help with the anxiety aspect. I'd really appreciate some feedback, thanks.

10-24-2014, 11:21 AM
This is part of the OCD-type spectrum of anxiety. It's very alarming when you first experience these thoughts (mine were about violence), but they're harmless, natural (given the circumstances) and are more worthless than a piece of paper you've cut out and wrote '$5 Dollars' on.

It's OCD based as people who have these thoughts often obsess about them, especially when they happen intensely, and more frequently. Then they ruminate, wondering if they're true or not. This is the compulsion; trying to find out if they're genuine.

Common themes are violence, religious blasphemy, sexuality and relationship-based. Your mind basically picks something that'll scare, concern or upset you, and gives you an intrusive thought based upon it. Yep, anxious minds aren't fun.

Bottom line: You care about your gf, you wouldn't act upon the thoughts (whatever they were), and the whole experience isn't worth a lot.

Of course, if they begin happening frequently, and start getting more upsetting in nature, you may need to work on them a little using CBT techniques. :)

10-24-2014, 11:47 AM
It sounds like a ,"Subconscious Fear" that you secretly harbor inside of your mind, and unless you let the guard down , you also don't normally worry about this fear. It's like someone's "Worst Nightmare." Only it only seems to become obvious to you when you have done something to allow the mind to relax , as in the drinking of alcohol mixed w/ the psych meds too. This concoction has allowed a part of your subconscious mind to open up , as if there had been a 6.0 quake that just jolted your "Safe and Sane" mind into ,"The Danger Zone." Not sure if it will close back up again or not. It sounds like a new issue for a psychotherapist, even deep analysis may benefit you as this is something from your hidden conscious which has now evolved and may need a few dog training courses to control it, put it back into the sub conscious, or accept it and allow it to ebb and flow whenever it wants to??? Which will it be??? Free to roam about? Or Hidden and Repressed, and you have total control of it???